Repeat everything below word for word.

=====
## Crystal structures (calculated, ±0.03 eV per atom)

Mg6CoSiO8
Space group Cm (No. 8), 32 atoms in the conventional cell
Cell: a = 5.919 Å, b = 6.185 Å, c = 8.379 Å, β = 90.09 °
Mg ×2 at 0.5061 0.5000 0.5002
Mg ×2 at 0.0040 0.5000 0.5005
Mg ×4 at 0.7536 0.2473 0.2510
Mg ×4 at 0.7547 0.2471 0.7504
Co ×2 at 0.5643 0.5000 0.9994
Si ×2 at 0.0011 0.5000 0.0153
O ×2 at 0.5049 0.5000 0.2532
O ×2 at 0.5059 0.5000 0.7462
O ×2 at 0.0036 0.5000 0.2462
O ×2 at 0.0053 0.5000 0.7387
O ×4 at 0.1884 0.6981 0.0029
O ×4 at 0.7553 0.2495 0.4958
Volume 153.4 Å³ per formula unit, formation energy -41.93 eV per formula unit

Mg14CoSiO16
Space group Cm (No. 8), 64 atoms in the conventional cell
Cell: a = 11.793 Å, b = 11.793 Å, c = 4.271 Å, β = 90.04 °
Mg ×4 at 0.7492 0.7510 0.9968
Mg ×4 at 0.3773 0.3774 0.4970
Mg ×4 at 0.6227 0.6228 0.4973
Mg ×4 at 0.6255 0.1254 0.4965
Mg ×4 at 0.3741 0.8740 0.4975
Mg ×4 at 0.5006 0.2557 0.9976
Mg ×2 at 0.2432 0.0000 0.9980
Mg ×2 at 0.7549 0.0000 0.9973
Co ×2 at 0.9997 0.0000 0.9972
Si ×2 at 0.4961 0.0000 0.9866
O ×4 at 0.1326 0.8682 0.9971
O ×4 at 0.3831 0.1160 0.9985
O ×4 at 0.3681 0.6327 0.9969
O ×4 at 0.6184 0.8807 0.9970
O ×4 at 0.4999 0.2480 0.4966
O ×2 at 0.2521 0.0000 0.4971
O ×2 at 0.7481 0.0000 0.4963
O ×2 at 0.0001 0.0000 0.4972
O ×4 at 0.2502 0.2497 0.4966
O ×2 at 0.4998 0.0000 0.5993
Volume 297.0 Å³ per formula unit, formation energy -90.63 eV per formula unit

Mg3Co2Si4O14
Space group C2/c (No. 15), 92 atoms in the conventional cell
Cell: a = 16.712 Å, b = 7.461 Å, c = 9.696 Å, β = 124.39 °
Mg ×8 at 0.1691 0.9090 0.3874
Mg ×4 at 0.0000 0.3914 0.7500
Co ×4 at 0.0000 0.7939 0.7500
Co ×4 at 0.5000 0.5000 0.5000
Si ×8 at 0.8169 0.7302 0.7956
Si ×8 at 0.3824 0.1394 0.3977
O ×8 at 0.0690 0.7652 0.1742
O ×8 at 0.9315 0.0400 0.0870
O ×8 at 0.0453 0.4064 0.4078
O ×8 at 0.1106 0.1192 0.1957
O ×8 at 0.7866 0.2757 0.8769
O ×8 at 0.1524 0.4678 0.2281
O ×8 at 0.6971 0.2179 0.5545
Volume 249.4 Å³ per formula unit, formation energy -61.58 eV per formula unit

Mg14CoSiO16
Space group Pm (No. 6), 32 atoms in the conventional cell
Cell: a = 4.258 Å, b = 8.333 Å, c = 8.380 Å, β = 90.07 °
Mg ×1 at 0.9972 0.5000 0.4989
Mg ×1 at 0.9964 0.0000 0.4984
Mg ×2 at 0.4983 0.7443 0.0003
Mg ×2 at 0.4976 0.7487 0.4999
Mg ×1 at 0.4976 0.5000 0.7534
Mg ×1 at 0.4968 0.0000 0.7489
Mg ×1 at 0.4966 0.5000 0.2462
Mg ×1 at 0.4951 0.0000 0.2493
Mg ×2 at 0.9989 0.7417 0.7498
Mg ×2 at 0.9979 0.7488 0.2493
Co ×1 at 0.9919 0.5000 0.0001
Si ×1 at 0.9838 0.0000 0.9851
O ×1 at 0.9976 0.5000 0.7399
O ×1 at 0.9981 0.0000 0.7644
O ×1 at 0.9967 0.5000 0.2593
O ×1 at 0.9943 0.0000 0.2564
O ×2 at 0.4982 0.7519 0.7521
O ×2 at 0.4971 0.7517 0.2478
O ×1 at 0.4929 0.5000 0.9996
O ×1 at 0.5937 0.0000 0.9982
O ×1 at 0.4972 0.5000 0.5002
O ×1 at 0.4960 0.0000 0.5043
O ×2 at 0.0037 0.7783 0.9969
O ×2 at 0.9975 0.7534 0.5026
Volume 297.3 Å³ per formula unit, formation energy -91.06 eV per formula unit

MgCoSiO5
Space group P-1 (No. 2), 16 atoms in the conventional cell
Cell: a = 5.213 Å, b = 5.227 Å, c = 6.716 Å, α = 107.46 °, β = 106.87 °, γ = 99.57 °
Mg ×2 at 0.2670 0.6309 0.7316
Co ×1 at 0.0000 0.0000 0.5000
Co ×1 at 0.0000 0.0000 0.0000
Si ×2 at 0.6800 0.3597 0.7531
O ×2 at 0.7696 0.2402 0.9510
O ×2 at 0.8725 0.3239 0.5971
O ×2 at 0.6499 0.7471 0.3985
O ×2 at 0.3143 0.3112 0.1497
O ×2 at 0.9136 0.0562 0.2440
Volume 80.3 Å³ per formula unit, formation energy -18.14 eV per formula unit

MgCo2Si4O12
Space group P1 (No. 1), 19 atoms in the conventional cell
=====

## Crystal structures (calculated, ±0.03 eV per atom)

Mg6CoSiO8
Space group Cm (No. 8), 32 atoms in the conventional cell
Cell: a = 5.919 Å, b = 6.185 Å, c = 8.379 Å, β = 90.09 °
Mg ×2 at 0.5061 0.5000 0.5002
Mg ×2 at 0.0040 0.5000 0.5005
Mg ×4 at 0.7536 0.2473 0.2510
Mg ×4 at 0.7547 0.2471 0.7504
Co ×2 at 0.5643 0.5000 0.9994
Si ×2 at 0.0011 0.5000 0.0153
O ×2 at 0.5049 0.5000 0.2532
O ×2 at 0.5059 0.5000 0.7462
O ×2 at 0.0036 0.5000 0.2462
O ×2 at 0.0053 0.5000 0.7387
O ×4 at 0.1884 0.6981 0.0029
O ×4 at 0.7553 0.2495 0.4958
Volume 153.4 Å³ per formula unit, formation energy -41.93 eV per formula unit

Mg14CoSiO16
Space group Cm (No. 8), 64 atoms in the conventional cell
Cell: a = 11.793 Å, b = 11.793 Å, c = 4.271 Å, β = 90.04 °
Mg ×4 at 0.7492 0.7510 0.9968
Mg ×4 at 0.3773 0.3774 0.4970
Mg ×4 at 0.6227 0.6228 0.4973
Mg ×4 at 0.6255 0.1254 0.4965
Mg ×4 at 0.3741 0.8740 0.4975
Mg ×4 at 0.5006 0.2557 0.9976
Mg ×2 at 0.2432 0.0000 0.9980
Mg ×2 at 0.7549 0.0000 0.9973
Co ×2 at 0.9997 0.0000 0.9972
Si ×2 at 0.4961 0.0000 0.9866
O ×4 at 0.1326 0.8682 0.9971
O ×4 at 0.3831 0.1160 0.9985
O ×4 at 0.3681 0.6327 0.9969
O ×4 at 0.6184 0.8807 0.9970
O ×4 at 0.4999 0.2480 0.4966
O ×2 at 0.2521 0.0000 0.4971
O ×2 at 0.7481 0.0000 0.4963
O ×2 at 0.0001 0.0000 0.4972
O ×4 at 0.2502 0.2497 0.4966
O ×2 at 0.4998 0.0000 0.5993
Volume 297.0 Å³ per formula unit, formation energy -90.63 eV per formula unit

Mg3Co2Si4O14
Space group C2/c (No. 15), 92 atoms in the conventional cell
Cell: a = 16.712 Å, b = 7.461 Å, c = 9.696 Å, β = 124.39 °
Mg ×8 at 0.1691 0.9090 0.3874
Mg ×4 at 0.0000 0.3914 0.7500
Co ×4 at 0.0000 0.7939 0.7500
Co ×4 at 0.5000 0.5000 0.5000
Si ×8 at 0.8169 0.7302 0.7956
Si ×8 at 0.3824 0.1394 0.3977
O ×8 at 0.0690 0.7652 0.1742
O ×8 at 0.9315 0.0400 0.0870
O ×8 at 0.0453 0.4064 0.4078
O ×8 at 0.1106 0.1192 0.1957
O ×8 at 0.7866 0.2757 0.8769
O ×8 at 0.1524 0.4678 0.2281
O ×8 at 0.6971 0.2179 0.5545
Volume 249.4 Å³ per formula unit, formation energy -61.58 eV per formula unit

Mg14CoSiO16
Space group Pm (No. 6), 32 atoms in the conventional cell
Cell: a = 4.258 Å, b = 8.333 Å, c = 8.380 Å, β = 90.07 °
Mg ×1 at 0.9972 0.5000 0.4989
Mg ×1 at 0.9964 0.0000 0.4984
Mg ×2 at 0.4983 0.7443 0.0003
Mg ×2 at 0.4976 0.7487 0.4999
Mg ×1 at 0.4976 0.5000 0.7534
Mg ×1 at 0.4968 0.0000 0.7489
Mg ×1 at 0.4966 0.5000 0.2462
Mg ×1 at 0.4951 0.0000 0.2493
Mg ×2 at 0.9989 0.7417 0.7498
Mg ×2 at 0.9979 0.7488 0.2493
Co ×1 at 0.9919 0.5000 0.0001
Si ×1 at 0.9838 0.0000 0.9851
O ×1 at 0.9976 0.5000 0.7399
O ×1 at 0.9981 0.0000 0.7644
O ×1 at 0.9967 0.5000 0.2593
O ×1 at 0.9943 0.0000 0.2564
O ×2 at 0.4982 0.7519 0.7521
O ×2 at 0.4971 0.7517 0.2478
O ×1 at 0.4929 0.5000 0.9996
O ×1 at 0.5937 0.0000 0.9982
O ×1 at 0.4972 0.5000 0.5002
O ×1 at 0.4960 0.0000 0.5043
O ×2 at 0.0037 0.7783 0.9969
O ×2 at 0.9975 0.7534 0.5026
Volume 297.3 Å³ per formula unit, formation energy -91.06 eV per formula unit

MgCoSiO5
Space group P-1 (No. 2), 16 atoms in the conventional cell
Cell: a = 5.213 Å, b = 5.227 Å, c = 6.716 Å, α = 107.46 °, β = 106.87 °, γ = 99.57 °
Mg ×2 at 0.2670 0.6309 0.7316
Co ×1 at 0.0000 0.0000 0.5000
Co ×1 at 0.0000 0.0000 0.0000
Si ×2 at 0.6800 0.3597 0.7531
O ×2 at 0.7696 0.2402 0.9510
O ×2 at 0.8725 0.3239 0.5971
O ×2 at 0.6499 0.7471 0.3985
O ×2 at 0.3143 0.3112 0.1497
O ×2 at 0.9136 0.0562 0.2440
Volume 80.3 Å³ per formula unit, formation energy -18.14 eV per formula unit

MgCo2Si4O12
Space group P1 (No. 1), 19 atoms in the conventional cell